Why do Snoys love Druckmann so much? I know that most Snoys hate anime tiddies and are for more leftist political views, but kicking out a female writer because she doesn't listen what a man tells her to do is quite stupid, especially if that woman did stuff well.
Also why Last of Us 2 can have rape and such but anime tiddies are bad?
Why do Snoys love Druckmann so much? I know that most Snoys hate anime tiddies and are for more leftist political views...
>Nincel defending a republican racist woman in hopes of getting laid
Lmao do Nincels really?
Male feminists and women make best ryona and torture porn in games. I just wish their female characters would be prettier.
>Another gamer nincel enters a thread
Women aren't made for your enjoyment you disgusting freak. Real women are beautiful with their flaws but your coomerbrain just wants some disgusting pedophilic anime girls.
Cry harder about it, no one here cares
>likes anime tiddies
>calls other s.oy
>N-Noooo I need my titty games! How else am I supposed to masturbate while playing videogames!?
>Must be because of those darn SJWs!!!
This. Fucking Nincels who wants their baby games and not real artistic experiences like Last of Us 2 or Death Stranding.
Last of Us 2 is going to be garbage but Death Stranding is great
and amie got fucked by ea and incompetence
legacy might be the best story in vidya
I will never forgive the removal of Doughnut Drake
>written by a woman
So that's why the Legacy of Kain and Uncharted series is so fucking bad
Oh it is another "Nippon good west bad" weeb. Fuck off, stop defending Japanese games. Japan is a sexist country full of pedophiles
>Death Stranding
>is great
somebody bought into kojima fuckery
I just want consistency. Feels stupid when Sony releases games with torture porn and rape like TLOU 2, but censors anime tiddies.
Though I dunno why Snoys defend Druckmann and his decisions so much on TLOU and Uncharted 4. TLOU 2 feels like "subversion for subversion's sake." kinda deal
Why are you so angry about Japan and Nintendo?
Next comes simulation data. The text continues afterwards.
Crystal structure (computed, ±0.03 eV/atom)

### Bi4Se3S3
Space group Pmc2_1 (No. 26), 20 atoms in the conventional cell
Cell: a = 4.029 Å, b = 11.315 Å, c = 11.456 Å
Bi ×2 at 0.5000 0.7078 0.6605
Bi ×2 at 0.0000 0.7908 0.3384
Bi ×2 at 0.0000 0.4216 0.5210
Bi ×2 at 0.5000 0.0879 0.4842
Se ×2 at 0.5000 0.9549 0.2757
Se ×2 at 0.0000 0.8836 0.5559
Se ×2 at 0.5000 0.6152 0.4433
S ×2 at 0.5000 0.3072 0.6263
S ×2 at 0.0000 0.1996 0.3779
S ×2 at 0.0000 0.5530 0.7167
Volume 261.1 Å³ per formula unit, formation energy -0.295 eV/atom

-----

Crystal structure (calculated, machine-learned potential, ±0.03 eV per atom)

### LiZr2As3O12
Space group P2_1/c (No. 14), 72 atoms in the conventional cell
Cell: a = 9.104 Å, b = 9.171 Å, c = 15.496 Å, β = 125.03 °
Li ×4 at 0.9765 0.7222 0.1813
Zr ×4 at 0.1411 0.9593 0.8877
Zr ×4 at 0.3726 0.5234 0.1221
As ×4 at 0.9674 0.6044 0.8560
As ×4 at 0.2443 0.8737 0.1466
As ×4 at 0.5431 0.7517 0.0126
O ×4 at 0.1628 0.9120 0.0208
O ×4 at 0.9993 0.7648 0.8159
O ×4 at 0.3837 0.8761 0.9412
O ×4 at 0.9173 0.0949 0.8347
O ×4 at 0.0706 0.9759 0.7321
O ×4 at 0.2526 0.1697 0.9200
O ×4 at 0.1566 0.5556 0.9680
O ×4 at 0.2876 0.6963 0.1695
O ×4 at 0.5173 0.6766 0.1006
O ×4 at 0.2050 0.3832 0.1350
O ×4 at 0.5799 0.4800 0.2759
O ×4 at 0.4663 0.3669 0.0713
Volume 264.9 Å³ per formula unit, formation energy -42.72 eV per formula unit

-----

Relaxed crystal structures (computed, machine-learned potential, ±5 kJ/mol per atom)

Ca7CoN6
Space group P2/c (No. 13), 56 atoms in the conventional cell
Cell: a = 10.818 Å, b = 6.184 Å, c = 12.960 Å, β = 90.29 °
Ca ×4 at 0.0382 0.2723 0.0274; neighbours 5 N at 2.35–3.03 Å
Ca ×4 at 0.4597 0.2327 0.5237; neighbours 5 N at 2.38–2.88 Å
Ca ×4 at 0.2247 0.1390 0.3735; neighbours 5 N at 2.36–3.00 Å
Ca ×4 at 0.2669 0.3552 0.8744; neighbours 5 N at 2.40–2.70 Å
Ca ×4 at 0.2990 0.3924 0.1187; neighbours 5 N at 2.29–2.66 Å
Ca ×4 at 0.2001 0.1075 0.6214; neighbours 5 N at 2.36–2.78 Å
Ca ×2 at 0.0000 0.5487 0.2500; neighbours 4 N at 2.46–2.55 Å
Ca ×2 at 0.5000 0.9368 0.7500; neighbours 4 N at 2.46–2.55 Å
Co ×2 at 0.0000 0.0553 0.2500; neighbours 4 N at 1.91–1.98 Å
Co ×2 at 0.5000 0.4263 0.7500; neighbours 4 N at 1.80–1.82 Å
N ×4 at 0.1379 0.2458 0.2081; neighbours 1 Co at 1.98 Å, 5 Ca at 2.29–2.58 Å
N ×4 at 0.3722 0.2545 0.7090; neighbours 1 Co at 1.82 Å, 5 Ca at 2.36–2.60 Å
N ×4 at 0.1697 0.4037 0.4965; neighbours 6 Ca at 2.36–2.49 Å
N ×4 at 0.3375 0.0918 0.9968; neighbours 6 Ca at 2.38–2.52 Å
N ×4 at 0.4567 0.4024 0.3562; neighbours 1 Co at 1.80 Å, 6 Ca at 2.41–3.00 Å
N ×4 at 0.0561 0.1245 0.8609; neighbours 1 Co at 1.91 Å, 6 Ca at 2.35–3.03 Å
Volume 216.7 Å³ per formula unit, formation energy -910 kJ/mol

Ca3Co3N5
Space group P-1 (No. 2), 22 atoms in the conventional cell
Cell: a = 5.566 Å, b = 6.729 Å, c = 8.271 Å, α = 108.39 °, β = 105.30 °, γ = 94.74 °
Ca ×2 at 0.8150 0.4076 0.6096; neighbours 6 N at 2.34–3.08 Å
Ca ×2 at 0.6612 0.8691 0.8717; neighbours 6 N at 2.41–3.10 Å
Ca ×2 at 0.6545 0.6676 0.1975; neighbours 6 N at 2.32–2.95 Å
Co ×2 at 0.9100 0.3212 0.9731; neighbours 4 N at 1.81–1.93 Å, 1 Co at 2.38 Å
Co ×2 at 0.6909 0.9455 0.5609; neighbours 4 N at 1.86–1.95 Å, 2 Co at 2.38–2.47 Å
Co ×2 at 0.1069 0.8791 0.7118; neighbours 4 N at 1.85–1.94 Å, 1 Co at 2.47 Å
N ×2 at 0.9441 0.1142 0.7780; neighbours 3 Co at 1.84–1.90 Å, 4 Ca at 2.49–3.10 Å
N ×2 at 0.8257 0.6964 0.5099; neighbours 2 Co at 1.86–1.94 Å, 3 Ca at 2.34–2.51 Å
Nah, real females are pure condensed cancer.
All of this is made even more funny by the fact that TLOU2 is pretty fucking insulting and "problematic" by "woke" standards, and really disturbingly fetishistic about violence against women, to a degree where it's more fucked up and objectifying than putting them into chainmail bikini.
I'm really fucking curious about how all the "SJW" will respond to it once it's officially released, because honestly, it has to put them into a really awkwards position.
I mean they have been heralding this as the pinnacle of mature culture for four years and then this mess comes out and it comes across as equal parts partonizing, distasteful, and "toxic", and I just can't wait to see them worm their way out of that one.
I'm actually one of the biggest anti-nippon fags on this board. I like Death Stranding because it's a western game in its design and soul despite being made by a jap. It's only japanese by origin of creator, but shares no common characteristics with typically japanese games. Just like Dark Souls.
TLoU 2 is going to be garbage because it's a sequel to garbage game, but made to be even more garbage by killing off the only remotely interesting character in favor of a piece of garbage that is a tranny.
>it's another "weeb incel doesn't understand why nobody cares about gratuitous violence but think anime porn is cringe" episode
hate reruns
Everything should be fair game. I think torture porn is a bit more distasteful than girls in bras but meh. To each their own.
I just do not understand why nudity and sexuality are such taboos in Murica.
Are you falseflagging at this point? You act like a retard.
I liked TLOU1 but I don't like Cuckmann.
>I just do not understand why nudity and sexuality are such taboos in Murica.
Puritanist legacy that they never really managed to address properly. Christianity has never been very good with dealing with human sexuality, it has always been a bit of a weak-point of it, and puritanism just made it even worse.
With the US having it's secularization delayed, influence of puritan religious schools increased, and the sexual revolution of the 60's being so sudden and mishandled, it's no wonder the culture has that as a biggest fucking trauma.
If there’s one thing the left do better than anyone else it’s cannibalise their own. Watching them turn on Druckmann is going to blast my sides into orbit.
But then again if there is something they are really, really fucking AWFUL at, it's admitting they have been wrong, so I don't think their position is going to be as simple.
Shut up cunt and suck my dick.
>I just do not understand why nudity and sexuality are such taboos in Murica.
Nudity and sexuality in games serve no purpose other tha coom bait. Nudity or sex has never contributed positively to the story or themes. It's just fap material. What doesn't contribute to quality of story or gameplay is a waste of resources and a useless filler. There is no reason to include sex in games, movies or books, it adds nothing of value and doesn't make the story a better written one. You want to see people have sex, watch porn, that's the reason it was made for specifically.
t. non-burger
Druckmann is one of the tribe, Hennig isn't. She never stood a chance
>No you can't use sex to further media. All SEX IS PORN
>admitting they have been wrong
Literally never happens, they just turn on each other in a heartbeat regardless of yesterday's alliances and then go on pretending nothing was ever out of the ordinary
>at this point?
user, it was bait from the very first post he made.
>Nudity or sex has never contributed positively to the story or themes.
[a data listing, not part of this text]
'''
## Relaxed crystal structure (calculated, ±0.03 eV/atom)

ZnPb2WO6
Space group Fm-3m (No. 225), 40 atoms in the conventional cell
Cell: a = 7.953 Å
Zn ×4 at 0.5000 0.0000 0.0000; neighbours 6 O at 2.07 Å
Pb ×8 at 0.7500 0.7500 0.7500; neighbours 12 O at 2.81 Å
W ×4 at 0.0000 0.0000 0.0000; neighbours 6 O at 1.91 Å
O ×24 at 0.2597 0.0000 0.5000; neighbours 1 W at 1.91 Å, 1 Zn at 2.07 Å, 4 Pb at 2.81 Å
Volume 125.8 Å³ per formula unit, formation energy -1.709 eV/atom


## Relaxed crystal structure (±0.03 eV per atom)

PbZrO3
Space group R3m (No. 160), 15 atoms in the conventional cell
Cell: a = 5.871 Å, c = 7.279 Å
Zr ×3 at 0.3333 0.6667 0.1565
Pb ×3 at 0.3333 0.6667 0.6019
O ×9 at 0.6484 0.8242 0.3583
Volume 72.4 Å³ per formula unit, formation energy -13.43 eV per formula unit


Crystal structures (computed, machine-learned potential, ±1.2 kcal/mol per atom)

InH6Cl3O3
Space group P2_1/c (No. 14), 104 atoms in the conventional cell
Cell: a = 11.936 Å, b = 10.462 Å, c = 14.196 Å, β = 125.55 °
In ×4; neighbours 3 O at 2.18–2.20 Å, 3 Cl at 2.42–2.47 Å
In ×4; neighbours 3 O at 2.20–2.22 Å, 3 Cl at 2.42–2.44 Å
H ×4; neighbours 1 O at 0.98 Å
H ×4; neighbours 1 O at 0.97 Å
H ×4; neighbours 1 O at 0.98 Å
H ×4; neighbours 1 O at 0.98 Å
H ×4; neighbours 1 O at 0.97 Å
H ×4; neighbours 1 O at 0.97 Å
H ×4; neighbours 1 O at 0.97 Å
H ×4; neighbours 1 O at 0.97 Å
H ×4; neighbours 1 O at 0.97 Å
H ×4; neighbours 1 O at 0.97 Å
H ×4; neighbours 1 O at 0.97 Å
H ×4; neighbours 1 O at 0.97 Å
Cl ×4; neighbours 1 In at 2.43 Å
Cl ×4; neighbours 1 In at 2.42 Å
Cl ×4; neighbours 1 In at 2.47 Å
Cl ×4; neighbours 1 In at 2.44 Å
Cl ×4; neighbours 1 In at 2.44 Å
Cl ×4; neighbours 1 In at 2.42 Å
O ×4; neighbours 2 H at 0.97 Å, 1 In at 2.19 Å
O ×4; neighbours 2 H at 0.98 Å, 1 In at 2.18 Å
O ×4; neighbours 2 H at 0.97 Å, 1 In at 2.20 Å
O ×4; neighbours 2 H at 0.97 Å, 1 In at 2.22 Å
O ×4; neighbours 2 H at 0.97 Å, 1 In at 2.20 Å
O ×4; neighbours 2 H at 0.97 Å, 1 In at 2.22 Å
Volume 180.3 Å³ per formula unit, formation energy -363 kcal/mol

K2IrH3NCl5
Space group Pnma (No. 62), 48 atoms in the conventional cell
Cell: a = 13.363 Å, b = 9.877 Å, c = 6.917 Å
K ×8; neighbours 10 Cl at 3.14–3.88 Å
H ×8; neighbours 1 N at 1.02 Å
H ×4; neighbours 1 N at 1.02 Å
Ir ×4; neighbours 1 N at 2.05 Å, 5 Cl at 2.35–2.37 Å
N ×4; neighbours 3 H at 1.02 Å, 1 Ir at 2.05 Å
Cl ×4; neighbours 1 Ir at 2.35 Å, 4 K at 3.26–3.38 Å
Cl ×8; neighbours 1 Ir at 2.35 Å, 4 K at 3.14–3.88 Å
Cl ×4; neighbours 1 Ir at 2.37 Å, 4 K at 3.30–3.39 Å
Cl ×4; neighbours 1 Ir at 2.37 Å, 4 K at 3.26–3.31 Å
Volume 228.2 Å³ per formula unit, formation energy -327 kcal/mol


Relaxed crystal structures (calculated, machine-learned potential, ±3 kJ/mol per atom)

BePdO3
Space group Pm-3m (No. 221), 5 atoms in the conventional cell
Cell: a = 3.466 Å
Be ×1 at 0.5000 0.5000 0.5000
Pd ×1 at 0.0000 0.0000 0.0000
O ×3 at 0.5000 0.5000 0.0000
Volume 41.6 Å³ per formula unit, formation energy −255 kJ/mol
Same arrangement of atoms: UTcO3, PbVO3, InOsO3, TlTcO3

BePmO3
Space group Pm-3m (No. 221), 5 atoms in the conventional cell
Cell: a = 3.586 Å
Pm ×1 at 0.0000 0.0000 0.0000
Be ×1 at 0.5000 0.5000 0.5000
O ×3 at 0.5000 0.5000 0.0000
Volume 46.1 Å³ per formula unit, formation energy −1339 kJ/mol
Same arrangement of atoms: RbAgF3, CsCdCl3, SrOsO3, YWO3

BePtO3
Space group Pm-3m (No. 221), 5 atoms in the conventional cell
Cell: a = 3.466 Å
Be ×1 at 0.0000 0.0000 0.0000
Pt ×1 at 0.5000 0.5000 0.5000
O ×3 at 0.0000 0.0000 0.5000
'''
Let me guess. American?
The trio of shit, just nuke this thread
Why are white people so fucking autistic when it comes to sex?
Christ that shit's annoying.
Nudity can be humorous too you know. Sex as well.
We all are born naked after all and sex is natural. And hopefully part of many people's life as well.
Torture porn is just there for shock value and, well, for people who find it extremely hot.
These days bait and genuine stupidity are very hard to distinguish.
I wish I could torture retards like you to death.
>At this point
He was baiting from the very first fucking post. Are you gonna pull out Poe's Law as an excuse now you faggot? Fucking autists like you are worse than falseflaggers.
>white people
mutts aren't white nigger.
It's really just Americans and their schizoid world view formed by Puritan autism
I’m leftypol and I love tits, OP. Snoys aren’t real men.
The character designs get very little added by being almost or actually naked. Mother getting more nude as you feed her is retarded and reeks of lonely virgin coder. Pic related looking liek she does is as deep as /v#tv/ gushing over loli portman in leon.
Do you have any fucking clue what the Sisters are and what they represent? Also, "Mother"? What the fuck?
>it's another user finds a random screencap, believes everything in it implicitly and then goes on to talk about its subject as if he had extensive knowledge of it episode
>I wish I could torture retards like you to death.
>He was baiting from the very first fucking post. Are you gonna pull out Poe's Law as an excuse now you faggot? Fucking autists like you are worse than falseflaggers.
As I said, genuine stupidity and baiting are very close to each other.
And you know it to be true.